
Thursday, February 25, 2010

List of Particles by Force Interaction

The binary digit at the beginning is representative of each of the four forces in the universe.
Gravity, Weak, Electromagnetic, Strong

0100 - 2 - W Boson, Z Boson
0010 - 4 - Photon
1110 - 7 - Lepton
0001 - 8 - Gluon
1111 - 15 - Quark

Numeric Ascending

What follows is simulation data that someone left in the article.
'''
Bond dissociation enthalpies of CCc1cccc(NC(C)=O)c1, computed (isolated molecules, 298.15 K, from a machine-learned potential, ±2 kJ/mol)

| bond | radicals formed | bond dissociation enthalpy (kJ/mol) |
| --- | --- | --- |
| C-C | [CH3] + [CH2]c1cccc(NC(C)=O)c1 | 325 |
| C-C | [CH2]C + CC(=O)Nc1c[c]ccc1 | 428 |
| C-N | CCc1c[c]ccc1 + CC([NH])=O | 459 |
| C-N | CCc1cccc([NH])c1 + C[C]=O | 347 |
| C-C | CCc1cccc(N[C]=O)c1 + [CH3] | 367 |
| C-H | [CH2]Cc1cccc(NC(C)=O)c1 + [H] | 426 |
| C-H | C[CH]c1cccc(NC(C)=O)c1 + [H] | 365 |
| C-H | CCc1[c]ccc(NC(C)=O)c1 + [H] | 474 |
| C-H | CCc1c[c]cc(NC(C)=O)c1 + [H] | 471 |
| C-H | CCc1cc[c]c(NC(C)=O)c1 + [H] | 474 |
| N-H | CCc1cccc([N]C(C)=O)c1 + [H] | 401 |
| C-H | [CH2]C(=O)Nc1cccc(CC)c1 + [H] | 410 |
| C-H | CCc1[c]c(NC(C)=O)ccc1 + [H] | 473 |
'''

0000 - 0 -
1000 - 1 -
0100 - 2 - W Boson, Z Boson
1100 - 3 -
0010 - 4 - Photon
1010 - 5 -
0110 - 6 -
1110 - 7 - Lepton
0001 - 8 - Gluon
1001 - 9 -
0101 - 10 -
1101 - 11 -
0011 - 12 -
1011 - 13 -
0111 - 14 -
1111 - 15 - Quark

1000 - 1 -
1100 - 3 -
1010 - 5 -
1110 - 7 - Lepton
1001 - 9 -
1101 - 11 -
1011 - 13 -
1111 - 15 - Quark


0100 - 2 - W Boson, Z Boson
1100 - 3 -
0110 - 6 -
1110 - 7 - Lepton
0101 - 10 -
1101 - 11 -
0111 - 14 -
1111 - 15 - Quark


0010 - 4 - Photon
1010 - 5 -
0110 - 6 -
1110 - 7 - Lepton
0011 - 12 -
1011 - 13 -
0111 - 14 -
1111 - 15 - Quark


0001 - 8 - Gluon
1001 - 9 -
0101 - 10 -
1101 - 11 -
0011 - 12 -
1011 - 13 -
0111 - 14 -
1111 - 15 - Quark

Gauge Bosons

Gauge bosons are a type of elementary particle. They are bosons, which means that they are particles with 1 spin that follow Bose–Einstein statistics.

Gauge bosons are carriers of three of the four fundamental forces (Weak, Electromagnetic, Strong) in the univers. It is not known if Gravity is carried by a gauge boson or another hypothetical particle.

Types of Gauge Bosons
W boson - Weak force
Z boson - Weak force
Photon - Electromagnetic force
Gluon - Strong force


Glouns are a type of elementary particle. They are gauge bosons, which means that are particles with 1 spin that follow Bose–Einstein statistics.

Carrier of Strong force
Forces Participating in: Strong
Not Participating in: Gravity, Weak, Electromagnetic

Types of Gluons


Quarks are a type of elementary particle.  They are fermions, which means they are particles with 1/2 spin and are subject to Fermi-Dirac statistics.

Forces Participating in: Gravity, Weak, Electromagneti, Strong
Not Participating: None




Fermions are a type of elementary particle. They have 1/2 spin, and obey Fermi-Dirac statistics.

One of the defining properties that distinguishes fermions from bosons is that no two fermions may share a quantum state. As quantum state includes dimensions, no two fermion particles can occupy the same space. Bosons, on the other hand, can share quantum states with other particles, meaning multiple bosons can be in the same space at once.

Wednesday, February 24, 2010

Mass to Energy Transfer

Is the transformation from mass to pure energy sufficiently stable to allow for a transfer of information regarding a life form matrix from it's massy form into energy?

 If a one-for-one correlation could be made between Hadrons acting as mass and the form of energy mass becomes (mix of photons or gluons), then would it be possible to take every particle that constituted a living being, and calculate the transformation into pure energy?

If one could maintain that energy matrix in exactitude, and then transform it back into matter, then travel at the speed of light is possible. Because matter cannot be sped up to the speed of light, why not just annihilate it into pure energy? If the grid were able to be guided (meaning if conscious thought were possible), then a being going the speed of light would be able to do anything light could.

Quantum theory states that any particles going the speed of light are everywhere in the universe at once.
Non-locality is a theory that says instant communication between photons is possible.

A being made of photons, which are everywhere in the universe at once, could communicate with any other area in the universe. It would essentially replicate itself in another place, and then cease vibration in the original location. Although technically this being would be a new entity, the replication process would be perfect and indistinguishable from the original.

Unrelated to the article above, a table of results:
=====
Electron affinities of radicals (calculated, isolated molecules, 298.15 K, ±0.02 eV)

| radical | anion | electron affinity (eV) |
| --- | --- | --- |
| O=C([CH]S)C=CCF | O=C(C=CCF)[CH-]S | 2.109 |
| O=C(C=CCF)C[S] | O=C(C=CCF)C[S-] | 2.702 |
=====

Can there be dirt in energy form?
Well, technically there wouldn't be "dirt" but rather a photonic/gluonic semblance of "dirt" particles that had made the transformation. It would only technically become "dirt" again when the now energy being was able to resume a massy form.

Assuming it could make the transformation back.

Could a Life Form Matrix be stable enough to allow a transformation back to mass?